Opinion Piece: Keeping workplace alcohol consumption under control all year round

11th January 2017

The fact that alcohol consumption increases over the holiday period is a well-known fact, and many companies implement more stringent controls and policies over these times to reduce risk. However, this piecemeal approach is often ineffective in the long run, as the momentum achieved as a result of improved control is typically lost when this control is relaxed. No only is the consumption of alcohol in the workplace a contravention of the Occupational Health and Safety Act, it also puts employees at risk and increases liability. In order to ensure the safety of all workers at all times and effectively minimise the risk of alcohol consumption in the workplace, a proactive approach is necessary all year round.
The effects of alcohol in the workplace are well known – alcohol consumption reduces productivity, decreases concentration and mental clarity, and increases accidents and accompanying injury or fatality. This is particularly true in hazardous working environments such as mining or environments where heavy equipment is utilised such as manufacturing and warehousing. However, even corporate white-collar organisations can be negatively affected, and the OHS Act specifies zero tolerance toward alcohol consumption in any workplace.
Over the festive season alcohol consumption in general sees a dramatic increase. As a result, many organisations implement more stringent controls around this time to prevent intoxicated employees from becoming a liability. When the New Year rolls around, however, these controls often slide, and are only reinforced once more over the Easter holiday period when alcohol consumption once more increases. While in the short-term this approach works to curb seasonal drinking challenges, in the long term is does nothing to change behaviours or improve the situation. As a result, increased effort is required each holiday period and alcohol consumption or intoxication in the workplace at other times of the year may slip under the radar.
'''
## Calculated reaction enthalpies from bond strengths (gas phase, 298.15 K, bond dissociation enthalpies in kcal/mol, ±0.6 kcal/mol)

O=CC(C(=O)O)C(=O)O + ClCl → O=C(O)C(Cl)C(=O)O + O=CCl: ΔH -19.6 kcal/mol
  broken: C-C in O=CC(C(=O)O)C(=O)O 73.5, Cl-Cl in ClCl 57.8
  formed: C-Cl in O=C(O)C(Cl)C(=O)O 68.0, C-Cl in O=CCl 82.9

OCCC(Cl)CCCc1ccccc1 + F → OCCC(Cl)CCF + Cc1ccccc1: ΔH 12.0 kcal/mol
  broken: C-C in OCCC(Cl)CCCc1ccccc1 78.1, F-H in F 136.3
  formed: C-F in OCCC(Cl)CCF 112.9, C-H in Cc1ccccc1 89.5


Computed positions (Å), relaxed molecules. Atoms in the order of the SMILES, hydrogens last

C1: at (-1.457, 0.834, 2.333)
C2: at (-0.251, 0.476, 1.895)
C3: at (0.274, 0.724, 0.534)
C4: at (-0.624, 1.051, -0.613)
C5: at (0.023, -0.314, -0.550)
C6: at (1.103, -0.637, -1.486)
C7: at (1.368, -1.830, -2.013)
Cl8: at (0.440, -3.247, -1.669)
H9: at (-1.777, 0.593, 3.336)
H10: at (-2.153, 1.377, 1.708)
H11: at (0.416, -0.056, 2.564)
H12: at (1.263, 1.163, 0.500)
H13: at (-1.687, 1.092, -0.436)
H14: at (-0.257, 1.739, -1.359)
H15: at (-0.624, -1.131, -0.267)
H16: at (1.760, 0.174, -1.783)
H17: at (2.182, -2.008, -2.697)

Bonds of each atom but hydrogen, with their lengths:
C1: C2 1.332, H9 1.080, H10 1.082
C2: C1 1.332, C3 1.480, H11 1.084
C3: C2 1.480, C4 1.493, C5 1.522, H12 1.083
C4: C3 1.493, C5 1.512, H13 1.078, H14 1.079
C5: C3 1.522, C4 1.512, C6 1.465, H15 1.080
C6: C5 1.465, C7 1.331, H16 1.085
C7: C6 1.331, Cl8 1.728, H17 1.078
Cl8: C7 1.728

Double bonds: C1=C2, C6=C7

SMILES: C=C[C@@H]1C[C@H]1/C=C\Cl

C1: at (4.272, -0.596, 1.710)
C2: at (2.929, -0.521, 1.145)
C3: at (1.816, -0.463, 0.675)
C4: at (0.504, -0.354, 0.130)
C5: at (-0.155, -1.386, -0.409)
C6: at (-1.537, -1.310, -0.994)
C7: at (-2.152, 0.013, -0.934)
C8: at (-2.653, 1.109, -0.881)
C9: at (-3.271, 2.430, -0.820)
H10: at (4.232, -0.605, 2.798)
H11: at (4.780, -1.500, 1.382)
H12: at (4.869, 0.261, 1.401)
H13: at (0.029, 0.620, 0.160)
H14: at (0.318, -2.359, -0.440)
H15: at (-2.179, -2.029, -0.478)
H16: at (-1.499, -1.644, -2.035)
H17: at (-3.123, 2.969, -1.754)
H18: at (-4.342, 2.346, -0.643)
H19: at (-2.841, 3.022, -0.014)

Bonds of each atom but hydrogen, with their lengths:
C1: C2 1.459, H10 1.089, H11 1.088, H12 1.089
C2: C1 1.459, C3 1.210
C3: C2 1.210, C4 1.425
C4: C3 1.425, C5 1.338, H13 1.084
C5: C4 1.338, C6 1.503, H14 1.082
C6: C5 1.503, C7 1.460, H15 1.093, H16 1.094
C7: C6 1.460, C8 1.206
C8: C7 1.206, C9 1.460
C9: C8 1.460, H17 1.088, H18 1.089, H19 1.089

Double bond: C4=C5
Triple bonds: C2#C3, C7#C8

SMILES: CC#C/C=C/CC#CC

O1: at (0.828, 2.907, -4.876)
C2: at (0.760, 2.658, -3.691)
C3: at (1.997, 2.533, -2.886)
C4: at (2.085, 2.283, -1.572)
C5: at (0.934, 2.096, -0.655)
O6: at (-0.233, 2.256, -0.918)
O7: at (1.383, 1.724, 0.556)
C8: at (0.359, 1.470, 1.542)
C9: at (-0.199, 0.084, 1.396)
C10: at (0.533, -1.009, 1.860)
C11: at (0.039, -2.296, 1.722)
C12: at (-1.202, -2.493, 1.120)
C13: at (-1.712, -3.896, 0.969)
F14: at (-0.997, -4.584, 0.069)
F15: at (-2.986, -3.934, 0.573)
F16: at (-1.632, -4.575, 2.121)
C17: at (-1.941, -1.414, 0.655)
C18: at (-1.435, -0.126, 0.793)
H19: at (-0.198, 2.515, -3.183)
H20: at (2.908, 2.654, -3.460)
H21: at (3.057, 2.193, -1.108)
H22: at (-0.421, 2.220, 1.445)
H23: at (0.872, 1.586, 2.493)
H24: at (1.493, -0.851, 2.334)
H25: at (0.602, -3.143, 2.088)
H26: at (-2.902, -1.577, 0.190)
H27: at (-1.994, 0.720, 0.419)

Bonds of each atom but hydrogen, with their lengths:
O1: C2 1.213
C2: O1 1.213, C3 1.481, H19 1.094
'''
-- end --
A more effective way of dealing with the situation and potentially creating long-term behavioural improvements is to adopt a proactive educational approach. Policies should be checked regularly to ensure that they are up to date, and regular testing through the use of breathalysers should form part of these policies. The same tactics that are employed over the holiday period should be continued at other times. This will help to minimise the number of employees under the influence throughout the year.
In addition to testing and policies, education needs to form an essential component of any effective program, not only on the dangers and risks of alcohol consumption but also how to consume alcohol in a responsible manner. This helps to reduce the feeling of resentment employees may have when they believe their employer is trying to prevent them from enjoying a drink or socialising, where alcohol may play a significant role.
Talks and seminars often form part of this approach, however it is also necessary to provide some sort of takeaway for employees to ensure that the message is reinforced. Having thousands of employees sit through a talk or a video is often not entirely effective. Educational booklets can be hugely beneficial in fulfilling this role, as employees can read them any number of times at their leisure, and they provide a physical guide that helps to drive the message home. Booklets and printed guides are often successful in creating the required proactive approach toward education around alcohol consumption.
Such educational tools usually contain practical examples of how long it takes for a person to become sober after consuming a certain amount of alcohol, how food and water may affect alcohol in the body and how much alcohol a person can drink, at their specific body weight, before they will reach the drink driving limit. These booklets also include images, making this information easy to understand.  There are many people that consume alcohol so rather than labouring the dangers of alcohol at the risk of being dreary, it is important to give the reader interesting material such as the above facts and guidelines.   This is often more effective to reduce alcohol consumption and abuse in the workplace. The booklets can also be customised for any organisation with their logo and message of social responsibility.
The reality is that South Africa has a ‘drinking culture’ and alcohol is an integral part of many people’s social activities. Preventing this culture from infiltrating the workplace and introducing risk is imperative, not only during the festive season and holiday periods, but all year round. Organisations need to maintain the momentum of their stringent controls over the holidays, and develop a proactive approach, including effective education. This will help them to minimise risk, reduce liability and ensure a safe and productive working environment at all times.